Metatarsal Fractures and Metatarsal Stress Fractures

Metatarsal Fractures and Stress Fractures

The metatarsals are the long cylindrical bones of the foot located between the bones of the toes (phalanges) and those of the hind foot (tarsus). There are five metatarsal bones corresponding to each toe. The metatarsals, along with other bones of the foot, support the weight of the body and provide the necessary propulsion during walking.

The metatarsals are the most commonly fractured foot bones, especially in sportspersons and dancers. A fracture can either be traumatic or stress related.

Traumatic fractures:

Traumatic fractures result from direct injury to the bone, such as:

A heavy load falling on the foot

Someone stepping on it or kicking the foot (as occurs with soccer players)

Twisting the foot or ankle (common in ballet dancers)


The first, second and fifth metatarsal bones are mostly involved. Pain is sharp and instant. Sometimes, one can even hear the cracking sound of the bone. Swelling and bruising occur within 24 hours.

The broken ends of the fractured bone may remain in place or get dislocated (usually with severe impact), in which case the outer shape of the foot is deformed. The area becomes tender and unable to bear any pressure.


Treatment is mainly aimed at relieving pain and supporting the damaged bone.

+++
# Pd2AgM, M = Zn, Cd and Hg, space group Fm-3m (No. 225) (calculated, ±5 kJ/mol per atom)

Pd2AgZn: a 6.180 Å; volume per formula unit 59.0 Å³; M–Pd distance 2.68 Å; formation energy from the elements -139 kJ/mol. Pd2AgCd: a 6.346 Å; volume per formula unit 63.9 Å³; M–Pd distance 2.75 Å; formation energy from the elements -123 kJ/mol. Pd2AgHg: a 6.366 Å; volume per formula unit 64.5 Å³; M–Pd distance 2.76 Å; formation energy from the elements -99 kJ/mol.

---

# PdSbG, G = S, Se and Te, space group P2_13 (No. 198) (±3 kJ/mol per atom)

PdSbS: a 6.165 Å; shortest distance from G 2.49 Å; energy of formation -133 kJ/mol. PdSbSe: a 6.302 Å; shortest distance from G 2.60 Å; energy of formation -136 kJ/mol. PdSbTe: a 6.514 Å; shortest distance from G 2.72 Å; energy of formation -123 kJ/mol.

---

# Pm2CdR, R = Si, Ge and Sn, space group Fm-3m (No. 225) (±1.2 kcal/mol per atom)

compound  a (Å)  R–Pm distance (Å)  formation energy (kcal/mol)
Pm2CdSi   7.293  3.16               -42
Pm2CdGe   7.336  3.18               -52
Pm2CdSn   7.543  3.27               -57

---

# Pm2CuJ, J = Si, Ge and Sn, space group Fm-3m (No. 225) (±0.05 eV per atom)

Pm2CuSi: a 7.073 Å; volume per formula unit 88.4 Å³; J–Pm distance 3.06 Å; energy of formation -1.85 eV per formula unit. Pm2CuGe: a 7.116 Å; volume per formula unit 90.1 Å³; J–Pm distance 3.08 Å; energy of formation -2.23 eV per formula unit. Pm2CuSn: a 7.364 Å; volume per formula unit 99.8 Å³; J–Pm distance 3.19 Å; energy of formation -2.13 eV per formula unit.

---

# PmRIn2, R = Nd, Sm, Gd, Dy and Ho, space group Fm-3m (No. 225) (±1.2 kcal/mol per atom)

- PmNdIn2: a 7.611 Å, volume per formula unit 110.2 Å³, R–In distance 3.30 Å, formation energy from the elements -57 kcal/mol
- PmSmIn2: a 7.583 Å, volume per formula unit 109.0 Å³, R–In distance 3.28 Å, formation energy from the elements -57 kcal/mol
- PmGdIn2: a 7.551 Å, volume per formula unit 107.6 Å³, R–In distance 3.27 Å, formation energy from the elements -55 kcal/mol
- PmDyIn2: a 7.512 Å, volume per formula unit 106.0 Å³, R–In distance 3.25 Å, formation energy from the elements -56 kcal/mol
- PmHoIn2: a 7.497 Å, volume per formula unit 105.3 Å³, R–In distance 3.25 Å, formation energy from the elements -56 kcal/mol

---

# PmXAl2, X = Gd, Ho, Er, Tm and Lu, space group Fm-3m (No. 225) (±0.05 eV per atom)

compound,a (Å),volume per formula unit (Å³),X–Al distance (Å),energy of formation (eV per formula unit)
PmGdAl2,7.251,95.3,3.14,-1.76
PmHoAl2,7.188,92.8,3.11,-1.85
PmErAl2,7.174,92.3,3.11,-1.83
PmTmAl2,7.162,91.9,3.10,-1.81
PmLuAl2,7.137,90.9,3.09,-1.76
+++

Initially, ice application and elevating the injured foot helps to control pain and swelling.

If the fractured ends are in place or just slightly displaced sideways, just A supportive dressing is enough, along with the use of crutches to keep the weight off the injured foot.

For severe pain, a short cast may be applied for 2-3 weeks to completely immobilize the fractured bone.

For greatly displaced fractures, surgery may be required to re-align the fractured ends.

Anti-inflammatory drugs help relieve pain and swelling.

Stress Fractures:

The metatarsals are the second most common location after the tibia (the lower leg bone), for stress fractures. Stress fractures appear gradually. These start as micro-fractures resulting from excessive workout or stress put on the bones (usually due to a sudden increase in activity). Mostly, the second and third metatarsals are affected, as these bones have to bear maximum stress during walking and running.

These fractures are quite common in military recruits and are also called march fractures (extensive marching being the causative factor).

Athletes, runners, ballet dancers, postmenopausal women, people suffering from osteoporosis (reduced bone density) are all at risk of developing these fractures. However, a biomechanical imbalance such as over-pronation or oversupination may also contribute to the development of metatarsal stress fractures.


There is diffuse pain on activity, which usually subsides with rest initially. With time, pain becomes localized to the area and persists, even at rest. The fractured metatarsal becomes tender and there may be swelling, however, bruising is uncommon. If the condition is left untreated and no recovery time allowed to the stressed bone, it may result in a complete fracture.


Rest is the best treatment for stress fractures.

Apply ice and elevate the foot to help control pain and swelling in the initial stages.

Give the bone sufficient time to heal, meanwhile keeping weight off it and supporting the damaged bone using crutches.

For severe pain, a cast may be applied; surgery is rarely required.

Metatarsal fractures require approximately six to eight weeks to heal completely. Previous activity levels should only be resumed gradually.